Material.
~~~
**Calculated conformers (gas phase, atoms numbered as in the SMILES, hydrogens last, ±0.1 kcal/mol)**

C[C@H](CS(C)(=O)=O)OC(=O)Cc1ccc(N)cc1:

conformer	shape	relative energy (kcal/mol)
1	C1-C2-C3-S4 174°; C2-C3-S4-C5 87°; C1-C2-O8-C9 -83°; C2-O8-C9-O10 5°; O8-C9-C11-C12 64°	0.00
2	C1-C2-C3-S4 153°; C2-C3-S4-C5 55°; C1-C2-O8-C9 -87°; C2-O8-C9-O10 -1°; O8-C9-C11-C12 65°	1.00
3	C1-C2-C3-S4 90°; C2-C3-S4-C5 77°; C1-C2-O8-C9 -159°; C2-O8-C9-O10 -4°; O8-C9-C11-C12 -81°	1.97
4	C1-C2-C3-S4 -180°; C2-C3-S4-C5 -59°; C1-C2-O8-C9 -138°; C2-O8-C9-O10 10°; O8-C9-C11-C12 171°	2.11
5	C1-C2-C3-S4 -180°; C2-C3-S4-C5 -59°; C1-C2-O8-C9 -134°; C2-O8-C9-O10 6°; O8-C9-C11-C12 -64°	2.41

C[C@H](C[S@@](C)=O)OC(=O)CB(O)O:

conformer	shape	relative energy (kcal/mol)
1	C1-C2-C3-S4 -169°; C2-C3-S4-C5 -152°; C1-C2-O7-C8 -90°; C2-O7-C8-O9 8°; O7-C8-C10-B11 89°; hydrogen bond O13-H···O6 1.79 Å	0.00
2	C1-C2-C3-S4 -73°; C2-C3-S4-C5 169°; C1-C2-O7-C8 -166°; C2-O7-C8-O9 9°; O7-C8-C10-B11 -51°	4.28
3	C1-C2-C3-S4 175°; C2-C3-S4-C5 -179°; C1-C2-O7-C8 -79°; C2-O7-C8-O9 0°; O7-C8-C10-B11 68°	6.36
4	C1-C2-C3-S4 -175°; C2-C3-S4-C5 -41°; C1-C2-O7-C8 65°; C2-O7-C8-O9 1°; O7-C8-C10-B11 -121°; hydrogen bond O13-H···O6 1.78 Å	6.56

C[C@H](C[S@](C)=O)OC(=O)CC(=O)O:

conformer	shape	relative energy (kcal/mol)
1	C1-C2-C3-S4 -53°; C2-C3-S4-C5 -162°; C1-C2-O7-C8 -160°; C2-O7-C8-O9 10°; O7-C8-C10-C11 83°	0.00
2	C1-C2-C3-S4 176°; C2-C3-S4-C5 97°; C1-C2-O7-C8 -92°; C2-O7-C8-O9 11°; O7-C8-C10-C11 -156°; hydrogen bond O13-H···O9 1.77 Å	1.38
3	C1-C2-C3-S4 85°; C2-C3-S4-C5 72°; C1-C2-O7-C8 -159°; C2-O7-C8-O9 -5°; O7-C8-C10-C11 -78°	1.41
4	C1-C2-C3-S4 68°; C2-C3-S4-C5 174°; C1-C2-O7-C8 -79°; C2-O7-C8-O9 -5°; O7-C8-C10-C11 -79°	1.94
5	C1-C2-C3-S4 69°; C2-C3-S4-C5 174°; C1-C2-O7-C8 -80°; C2-O7-C8-O9 -1°; O7-C8-C10-C11 -45°	2.38


Computed proton affinities (gas phase, 298.15 K, machine-learned potential, ±0.4 kcal/mol)

**Sc1ccc(Br)s1**

ion formed	atom	proton affinity (kcal/mol)
[SH2+]c1ccc(Br)s1	S	183.1

**O=C(CP(=O)(O)O)OCCl**

ion formed	atom	proton affinity (kcal/mol)
O=C(CP(O)(O)=[OH+])OCCl	O	206.2

**CC(C)(CN)CO**

ion formed	atom	proton affinity (kcal/mol)
CC(C)(C[NH3+])CO	N	228.6


**Electron affinities of radicals, computed (isolated molecules, 298.15 K, from a machine-learned potential, ±0.5 kcal/mol)**

radical: anion | electron affinity (kcal/mol)
CSC1C[C](S(C)(=O)=O)OC1=O: CSC1C[C-](S(C)(=O)=O)OC1=O | 54.1
CS[C]1CC(S(C)(=O)=O)OC1=O: CS[C-]1CC(S(C)(=O)=O)OC1=O | 54.9
[CH2]S(=O)(=O)C1CC(SC)C(=O)O1: [CH2-]S(=O)(=O)C1CC(SC)C(=O)O1 | 65.2
~~~

Request.
Starting at the line with "C2-O7-C8-O9 -1°;", write out the rest of the lines above.

Reply.
5	C1-C2-C3-S4 69°; C2-C3-S4-C5 174°; C1-C2-O7-C8 -80°; C2-O7-C8-O9 -1°; O7-C8-C10-C11 -45°	2.38


Computed proton affinities (gas phase, 298.15 K, machine-learned potential, ±0.4 kcal/mol)

**Sc1ccc(Br)s1**

ion formed	atom	proton affinity (kcal/mol)
[SH2+]c1ccc(Br)s1	S	183.1

**O=C(CP(=O)(O)O)OCCl**

ion formed	atom	proton affinity (kcal/mol)
O=C(CP(O)(O)=[OH+])OCCl	O	206.2

**CC(C)(CN)CO**

ion formed	atom	proton affinity (kcal/mol)
CC(C)(C[NH3+])CO	N	228.6


**Electron affinities of radicals, computed (isolated molecules, 298.15 K, from a machine-learned potential, ±0.5 kcal/mol)**

radical: anion | electron affinity (kcal/mol)
CSC1C[C](S(C)(=O)=O)OC1=O: CSC1C[C-](S(C)(=O)=O)OC1=O | 54.1
CS[C]1CC(S(C)(=O)=O)OC1=O: CS[C-]1CC(S(C)(=O)=O)OC1=O | 54.9
[CH2]S(=O)(=O)C1CC(SC)C(=O)O1: [CH2-]S(=O)(=O)C1CC(SC)C(=O)O1 | 65.2

Tag Archives: Christmas

Travel Tips for a Merrier Christmas


When the angels had left them and gone into heaven, the shepherds said to one another, “Let us go now to Bethlehem and see this thing that has taken place, which the Lord has made known to us.” (Luke 2:15 NRS)

Travel is a holiday tradition dating back to the first Christmas.  Mary and Joseph traveled a moderate distance from Nazareth to Bethlehem. The Magi went on a longer journey.  Even the shepherds had a quick trip from the fields to town. Travel is exciting, but it is also daunting with a child who has fragile health, does not handle changes in routine well, or has physical or behavioral challenges that leave extended family and friends feeling ill-equipped to help. Here are a few ideas to make holiday travel run more smoothly.

While in the Air or on the Road:

  • There are fifteen airports that offer a “dress rehearsal” for travelers with autism.  This provides an opportunity to know what to expect ahead of time. More info here.
  • TSA offers special accommodations for children with medical conditions.  Learn more here and download a disability notification card here.
  • To help shorten wait time at screening, consider enrolling in a TSA pre-check screening program for future travel.  Turn-around time is a few weeks after application so there is not adequate time to enroll before Christmas.
  • Prepare for noise of planes and traffic.  Headphones, earbuds or ear plugs all help reduce sound.
  • Bring plenty of favorite snacks, especially important for picky eaters.  Also, providing sugar-free candy to suck on, or anything to encourage chewing and swallowing, can help avoid uncomfortable eardrums at take-off or landing.
  • Bring lots of activities to fill the time.  Consider getting a toy or activity that is new to your child as a surprise for travel day. Keeping them busy and engaged with something different from the usual may help break up lengthy travel.
  • Bring spare battery packs to recharge electronic devices.
  • If traveling by car, plan on frequent stops and travel at the time of day that best suits your child’s energy level.
  • Notice good behavior and offer frequent praise.

The nice thing about planes and cars is that they go two directions. It is equally possible to receive guests rather than being a guest. This removes the stress of holiday travel.  Sharing a home, whether receiving guests or being a guest yourself, always comes with new routines. Here are a few thoughts for keeping things running smoothly once everyone is under the same roof:

  • Share photos with your child ahead of time so that the faces of extended family are familiar when they arrive.
  • Cousins may have grown and changed since they last saw each other.  Help them connect via phone or text messaging to help break the ice ahead of time.
  • Try to keep the most important part of familiar routines in place: favorite breakfast food, consistent bed time, favorite games, movies or other activities.
  • Educate friends and family about your child’s unique needs (fragile health, food allergies, mobility or communication challenges, and behavioral triggers). This invites dialogue and helps ease concerns.
  • Try to fit in some one on one time with your child to help them feel less over-whelmed with all the new faces and a fuller house.

Wishing you safe holiday travels and a Merry Christmas!

Rev Doc Lorna


Oh Yes, We Need a Little Christmas…

Manuel Joseph photo from pexels-photo.jpg

While they were there, the time came for her to deliver her child. And she gave birth to her firstborn son and wrapped him in bands of cloth, and laid him in a manger, because there was no place for them in the inn. (Luke 2:6-7 NRS)

“What do you want for Christmas?” This was the second time my husband asked in as many weeks and I noticed a hint of desperation in his voice. “I don’t know.  I can’t really think of anything.”  He gave me the “you’re not helping” look. I get it.  It’s hard to select presents, but the things that matter to me most aren’t the kinds of things a person can buy.   That becomes a challenge this time of year.  Somewhere along the way Christmas became a too showy, like a competition.  Who can buy the most, decorate the most, host or be invited to the most parties. It’s daunting. It’s also no wonder that December causes a spike in depression and anxiety.

I once took a test that measured life stress, asking questions about health, job, relationships, deaths, etc.  I added a point to my level of stress for each one that was a factor in my life.  One stressor, “Do you celebrate Christmas?” Oddly, celebrating Christmas scored a point on the stress meter, equivalent to losing a job or having surgery.  When did Christmas become synonymous with stress?

Despite the lyrics of Silent Night, “All is calm. All is bright,” that first Christmas was pretty stressful at times, too.  There were two tired travelers bedding down in a stable rated by Trip Advisor with just one star. Granted, it was a pretty big star, but just one nonetheless. Warm? Maybe. Dry? Probably. Clean? Not so much. And a baby chose to be born right then and there. This was not the dream delivery of a nervous, first-time mom. Yes, that first Christmas definitely earned a point on the stress meter.  Except it wasn’t the kind of Christmas we deal with. It was two people coping with the birth of a child as best they could in challenging circumstances. No lists, no parties, no decorations, though there were eventually the unexpected gifts of gold, frankincense and myrrh.  That first Christmas was as simple as it gets, simply the Holy family together marveling at the miracle of new life. I imagine after the excitement of a stable birth it was calm and the future looked bright.  There was peace in the middle of chaos.

That is what I want for Christmas too.  I want peace in the middle of chaos. I want the calm contentment of a family while the world rushes by at its own pace, a pace very different from the one that suits us. I want that sense of hope in Christ that promises a future that is bright even where we cannot see. Years ago we down-sized Christmas.  We buy less, we do less, we stress less and we enjoy ourselves infinitely more. We plan again this year to have ourselves a merry little Christmas. I wish the same for you and your family.

Amazing God, surprise us once more with the meaning of Christmas. Help us to embrace your peace, love, joy and hope, and make us your instruments to share a little Christmas with others as well. Amen

Rev Doc Lorna

The Joy of Baking

Ginger Cookies

When they had heard the king, they set out; and there, ahead of them, went the star that they had seen at its rising, until it stopped over the place where the child was. When they saw that the star had stopped, they were overwhelmed with joy.  (Matthew 2:9-10 NRS)

My holiday memories as a child are filled with family gatherings, lots of food, lots of cousins, lots of fun. I remember wishing it could be Christmas, or Thanksgiving, or Easter every day.  As an adult, I’m relieved they are a bit more spread out.  There is so much to do to get ready for those gatherings! Maybe a little too much? Sometimes the sense of “busy” robs the joy.

This third week of Advent we celebrate joy. To help make my season more joyous I’m embracing some advice a good friend shared years ago.  Simply do what makes it feel like Christmas and let go of the rest. What makes Christmas feel like Christmas for each member of my family?  For my son, it is a batch of his favorite cookies and eggnog.  For my husband it is putting up the holiday lights. For me, it’s time in the kitchen baking.  Flour and butter are like therapy for me. I get tremendous satisfaction out of creating yummy goodness out of a cup of this and a dash of that. For years my father would fly out to visit me near Christmas and we would spend hours in the kitchen together, including making about 15 dozen of great-grandfather Bisaux’s cookie recipe two at a time on his antique cookie press. I’ve not had the courage to break out the galette iron since my father passed away, but this year is the year I will retrieve it from its hiding place behind the stock pot under the stove. There is joy in butter and brown sugar memories.

It used to be that everything we did at Christmas had to be added in as part of the tradition.  We had to have the gingerbread house, and the music, and the lights, and the perfect tree, and garland draped from the banisters, and the mantle decorated just right, and a wonderfully witty Christmas letter, and … It was overwhelming and exhausting.  Now we pick and choose, and in the process got our joy back.  One year the letter did not go out.  Our friends still like us anyway. A few years there hasn’t been a tree, including this year. The world continues to spin on its axis.

There is one more thing that is the central “must have” for Christmas.  Our nativity scene sits on the front lawn sharing the good news, lit with spotlights on a lawn that my husband has meticulously outlined with white lights. It serves as a reminder that Christmas is not about doing, but rather about being. It’s not about who we are, but whose we are.  There is great joy in that gift.

Joyful God, thank you for the gift of the Christ child. Fill us once more with the joy of knowing that we are yours, forever. Amen

Rev Doc Lorna

Photo: Ginger Lace by Lorna Bradley



Is it Funny Yet?

Laugh or Cry Signpost by Stuart Miles

“Blessed are you who weep now, for you will laugh” (Luke 6:21 NRS)

I opened my door to welcome guests coming for dinner on Christmas Day and was greeted by the saddest face.Naughty Russell

“I know this will be funny someday, but I’m not there yet.  You know the dessert I offered to bring? The one that your husband will love and that I spent hours making?”

I looked about and noticed she wasn’t carrying anything…

“Well, the dog jumped on the counter and ate the whole thing while I was drying my hair.”

I found the latest episode of misbehavior by Russell, the large overly-enthusiastic mixed breed puppy, to be quite amusing. She and her husband got there eventually.

A mother of a medically fragile child shared with me that in her home humor has become the gold standard of how well they are coping. “Is it funny yet? If it’s not funny yet, then you know it’s bad.”

Truthfully, humor does surprise us at odd times, times that are so out of sync with whatever is going on at the moment we feel a little, dare I say, nutty. A little twinge of guilt reaches up and tugs your sleeve, “You shouldn’t be laughing,” it whispers, “What’s wrong with you?”

Well, nothing.  Laughter is part of coping. A proverb wisely notes, “Even in laughter the heart is sad, (Proverbs 14:13 NRS). I recall watching Saturday Night Live when it went back on the air after September 11, 2001. The iconic New York City show at the heart of the greatest grief of the nation opened with first responders standing near Paul Simon as he sang The Boxer.  SNL producer Lorne Michaels asked of New York City Mayor Rudolf Guliani, “Can we be funny?” To which the mayor relied, “Why start now?” There is a line between grief and humor. When is it okay to cross it?

Laughter is a healing balm, even when it pops up at odd times. Jesus promises, “Blessed are you who weep now, for you will laugh.” (Luke 6:21 NRS) It is okay to be surprised by humor in the hard places.

One of the dearest memories I have of my grandmother’s final days were of her organizing her own funeral. A detail person to the end, she had everything prepared exactly how she wanted it. She laid back in her hospital bed, a look of contentment spread across her face. “Oh! It will be lovely! When is it going to be?”

Awkward sideways glances passed between my mom and her sister. My mom apparently drew the short straw, “Well, Mom, that is sort of up to you. You know. Whenever you, um, get around to it.”

Everyone burst out laughing.

There are some things in life that will never, ever, ever be funny. But the gift of a little humor in the hard places helps us get through.

Healing God, Thank you for the gift of laughter that surprises us in unexpected ways. Thank you for tears of joy and laughing until our stomachs hurt and we can’t breathe. Thank you for healing us when our hearts hurt and we need relief. Amen.

Rev Doc Lorna

Photo “Laugh or Cry Signpost” by Stuart Miles Courtesy of FreeDigitalPhotos.net